By using their databases for “knowledge discovery,” healthcare organizations can transform drowning islands of information into assets.
In the last few years, the term “data mining” has become common parlance in business. For a while, it was a buzzword for any kind of information processing that involved building databases and extracting data for use by computer decision-support systems. However, with the evolution of gigantic databases and their subsequent challenges, the term has been narrowed to a more precise role.
The analysis phase of the knowledge discovery in database (KDD) process describes a spectrum initiated at the data collection point and completed at the production of statistics and reports. Unlike the legal profession, in which the term “discovery” means finding critical information to present at trial, in the data mining domain, it refers to using data analysis to detect new associations or patterns that can help enterprises address vexing problems or find new customers as part of their customer relationship management programs.
Additionally, good data mining should produce data that can be translated into results readily understood by business managers. Performance analytics can be developed to improve the efficiency of operational processes and reduce costs, provide actionable insights based on key performance indicators such as customer satisfaction rates, and determine the best leverage points for financial investments.
The KDD process appears to be straightforward, but due to the acceleration of data generation, processing and storing data has become both more challenging and more necessary.
Size of the Problem
Due to the rapid proliferation, ubiquity, and increasing power of computer technology, the need for high data integrity and intelligent indexing of information storage has never been greater. In the paper “From Data Mining to Knowledge Discovery in Databases,” Usama Fayyad, Gregory Piatetsky-Shapiro, and Padhraic Smyth discuss the “urgent need for a new generation of computational theories and tools to assist humans in extracting useful information (knowledge) from the rapidly growing volumes of digital data. These theories and tools are the subject of the emerging field of knowledge discovery in databases.”
The authors say KDD boils down to learning to use tools to make sense of data for human consumption. “The traditional method of turning data into knowledge relies on manual analysis and interpretation,” they wrote, but manual analysis can no longer handle the mind-boggling amounts of data requiring review.
Such concerns seem far removed from the interest of everyday Americans. What a surprise it was then that a book called The Information: A History, a Theory, a Flood, written by James Gleick, which details the genesis of our current information age, made the nonfiction best seller lists in 2011. Believe it or not, consumers were eager to purchase a book discussing the history of bits (units of measure for computer information). Alert to the overwhelmed mental state of today’s information recipients, Gleick became a best-selling author.
The New York Times notes the magnitude of available information in its book review, stating that “James Gleick has such a perspective, and signals it in the first word of the title of his new book … using the definite article we usually reserve for totalities like the universe, the ether—and the Internet. Information, he argues, is more than just the contents of our overflowing libraries and Web servers. It is ‘the blood and the fuel, the vital principle’ of the world. Human consciousness, society, life on earth, the cosmos—it’s bits all the way down.”
Spanning centuries of communication, Gleick’s narrative hits on its key moment when discussing Claude Shannon, a young mathematician with a background in cryptography and telephony, and the 1948 publishing of his paper “A Mathematical Theory of Communication.” For Shannon, communication was purely a matter of sending a message over a noisy channel so that someone else could recover it. Whether the message was meaningful, he said, was “irrelevant to the engineering problem.” In other words, he invented what we call today “information theory,” or the concept that information can be separated from its meaning.
The logical outcome of all this is that enormous volumes of information are generated, collected, and stored without thought to the meaning inherent in the stored data. It is through KDD that the meaning lying within these infinite mansions of data can be recognized with the right tools. A further challenge regarding data and their mining involves where they are stored and their safety and accessibility.
Cloud Conundrum
Over the past decade, cloud vendors have assured everyone—even private individuals—that the answer to their prayers for keeping their data forever lies in the cloud. However, cracks in the cloud promise have become increasingly evident.
Unrelated to the text above, a table of results:
=====
Crystal structure (computed, from a machine-learned potential, ±0.7 kcal/mol per atom)

### Ca10FeTi8NbO30
Space group P1 (No. 1), 100 atoms in the conventional cell
Cell: a = 5.367 Å, b = 5.458 Å, c = 38.131 Å, α = 89.97 °, β = 89.96 °, γ = 89.92 °
Ca: neighbours 9 to 10 O at 2.30–3.13 Å
Ti: neighbours 6 O at 1.87–2.05 Å
Nb: neighbours 6 O at 1.96–2.01 Å
Fe: neighbours 6 O at 1.99–2.04 Å
O: neighbours 0 to 2 Ti at 1.87–2.05 Å, 3 to 4 Ca at 2.30–3.13 Å, 0 to 1 Fe at 1.99–2.04 Å, 0 to 1 Nb at 1.96–2.01 Å
Volume 558.4 Å³ per formula unit, formation energy -3854 kcal/mol
=====
The text goes on here.
In a November 14, 2011, New York Times article, “Internet Architects Warn of Risks as Ultrafast Networks Mushroom,” Quentin Hardy notes that “if nothing else, Arista Networks [a company providing cloud networking solutions] proves that two people can make more than $1 billion each building the Internet and still be worried about its reliability.” Billionaires David Cheriton, a computer scientist at Stanford, and Andreas Bechtolsheim, a cofounder of Sun Microsystems, go on to express concerns about “the promise of having access to mammoth amounts of data instantly, anywhere” that is “matched by the threat of catastrophe.”
Perhaps most telling, Arista Networks’ founders caution that it would be a mistake to assume the vast amounts of data “stored” on the Internet are permanent. “We think of the Internet as always there,” they say. “Just because we’ve become dependent on it, that doesn’t mean it’s true.”
Although they were among the first to invest in Google, Cheriton and Bechtolsheim recognize the challenge of actually archiving and mining virtually infinite amounts of data.
Big Industry Mines for Gold
Unlike Oscar Wilde, who said, “It is a very sad thing that nowadays there is so little useless information,” today’s knowledge seekers have virtually nothing but useless information thanks to a lack of tools to sort through growing mountains of data.
In a 2010 special report for The Economist on managing information, Kenneth Cukier explored the many challenges of building satisfactory data repositories. Cukier goes beyond “data exhaust” (ie, the trail of clicks left behind by Web users from which value can be extracted) to detail how data mining is becoming the foundation of the Internet economy. He targets healthcare as one of the key markets likely to benefit from the ability to aggregate and analyze data.
According to the article, heavy hitters such as Craig Mundie, chief research and strategy officer at Microsoft, and Google Executive Chairman Eric Schmidt sat on a presidential task force to reform American healthcare. “If you really want to transform healthcare, you basically build a sort of healthcare economy around the data that relate to people,” Mundie explained. “You would not just think of data as the ‘exhaust’ of providing health services, but rather they become a central asset in trying to figure out how you would improve every aspect of healthcare.”
Digital medical records are supposed to make life easier for physicians, bring down costs for providers and patients, and improve the quality of care. Some of that promise is being realized. Since 1998, the Uppsala Monitoring Centre has used data mining methods to routinely screen for reporting patterns indicative of emerging drug safety issues in the World Health Organization global database of 4.6 million suspected adverse drug reaction incidents. Being able to spot unwanted drug interactions or adverse reactions can lead to more effective treatments.
The Economist article highlights the work of Carolyn McGregor, MD, of the University of Ontario, who, in conjunction with IBM, has managed to spot potentially fatal infections in premature babies. The IBM system is able to monitor “subtle changes in seven streams of real-time data, such as respiration, heart rate, and blood pressure. The electrocardiogram alone generates 1,000 readings per second.”
It is easy to surmise that such a staggering amount of data could not be printed on paper and then analyzed in time to save a baby. However, because McGregor can feed the data through her computer, she is able to detect the onset of an infection before obvious symptoms emerge.
Biting Into Unstructured Health Information
Although there are many wonders that can be achieved through the aggregation and analysis of structured information, it is in those unstructured documents characteristic of EHRs where real treasure lies. Estimates vary, but it is often surmised that 50% or more of health information resides in narrative reports such as history and physicals.
However, extracting and aggregating information from these documents has remained elusive. Indeed, this is one of the primary goals of today’s healthcare entities that recognize they must be able to penetrate and gather all patient information to ensure patient safety and provide cost-effective care.
The Health Story Project, a national initiative formerly known as CDA4CDT, is an alliance of healthcare vendors, providers, and associations that pooled resources over the last three years in a fast-developing mission to produce data standards for the flow of information between common types of healthcare documents and EHRs.
One of the group’s subprojects involving unstructured documents, the HL7 Implementation Guide for CDA (clinical document architecture) R2 (published in August 2010), focuses on the accessibility of the information contained in these documents. The project’s Structured Documents Work Group states that “extensive and advanced interoperability and effective information systems for patient care must consist of CDA Level 2 and Level 3 documents, yet the full understanding, use, and compliance of CDA Level 2 and 3 is likely years away by all major participants, including EHR system vendors, providers, payers, carriers, etc. Much of the patient record still exists and is being captured in an unstructured format that is encapsulated within an image file or as unstructured text in an electronic file such as a Word or PDF document. There is a need to raise the level of interoperability for these documents to provide full access to the longitudinal patient record across a continuum of care. Until this gap is addressed, image and multimedia files will continue to be a portion of the patient record that remains difficult to access and share with all participants in a patient’s care. This project addresses this gap by providing consistent guidance on use of CDA for unstructured documents.”
While there are national consortiums such as the Health Story Project trying to make unstructured information accessible and exchangeable through formatting standards, private vendors such as Clinithink are also working to make the content of unstructured documents searchable and “mineable.” Although rich information exists in the unstructured portions of health records, such as discharge summaries, history and physicals, operative reports, and progress notes, historically this information and the knowledge that might be acquired from it has remained isolated and inaccessible.
With technologies in place that offer the possibility of converting unstructured narrative into structured data (which can be mined) and tools such as natural language processing being able to permit advanced search of information previously locked inside text, Clinithink may be on track to make all EHR information available.
Tielman Van Vleck, PhD, a postgraduate from Columbia University’s biomedical informatics program and director of language processing at Clinithink, analyzes health information across clinical notes and reviews patterns that may be relevant to existing clinical scenarios. In essence, he’s mining previously inaccessible information in clinical narrative text and applying it to real clinical problems.
In addition, Van Vleck is working on a parser for Clinithink that will be able to extract data on miniscule levels, allowing for a tight integration with SNOMED codes that will feed a text analytics engine, build a rich database, and crosswalk to ICD-10 for nearly automatic coding. Of course, the volume of such information will be staggering in terms of governance, archival, indexing, and storage, but that is altogether another information frontier.
Author: Sandra Nunn